/*
# Computed geometry and vibrations (gas phase, Å, at the energy minimum)

## Clc1ccc(/C=C\C=N\C2CC2)cc1, C12H12ClN

Vibrational wavenumbers, cm⁻¹: 31, 37, 68, 94, 121, 166, 191, 239, 277, 318, 353, 411, 429, 443, 450, 491, 551, 616, 640, 701, 743, 778, 783, 817, 832, 845, 866, 875, 922, 970, 985, 986, 996, 1014, 1034, 1050, 1071, 1106, 1121, 1124, 1125, 1197, 1198, 1204, 1216, 1230, 1258, 1308, 1332, 1349, 1400, 1425, 1454, 1461, 1506, 1530, 1607, 1638, 1652, 1683, 3053, 3103, 3154, 3155, 3158, 3183, 3187, 3194, 3213, 3214, 3246, 3258
Zero-point energy: 546.9 kJ/mol
Entropy at 298.15 K (vibrations below 60 cm^-1 counted as 60): 477.1 J/(mol K)
Rotational constants (GHz): 1.279, 0.220, 0.195

26
Clc1ccc(/C=C\C=N\C2CC2)cc1
Cl -4.955 -2.654 0.630
C -3.672 -1.804 -0.161
C -3.976 -0.802 -1.073
C -2.940 -0.129 -1.706
C -1.602 -0.428 -1.428
C -0.539 0.316 -2.120
C 0.627 0.740 -1.598
C 1.023 0.642 -0.202
N 2.201 0.989 0.158
C 2.502 0.906 1.542
C 3.439 1.952 2.084
C 3.920 0.547 1.895
C -1.329 -1.459 -0.525
C -2.355 -2.145 0.113
H -5.007 -0.560 -1.284
H -3.172 0.651 -2.419
H -0.738 0.552 -3.158
H 1.338 1.245 -2.238
H 0.282 0.304 0.527
H 1.714 0.548 2.200
H 3.775 2.693 1.377
H 3.259 2.303 3.088
H 4.072 -0.067 2.770
H 4.577 0.352 1.062
H -0.305 -1.749 -0.339
H -2.139 -2.945 0.806

## Cl/C=C/C=C\c1ccncc1, C9H8ClN

Vibrational wavenumbers, cm⁻¹: 38, 61, 130, 162, 173, 251, 286, 387, 397, 442, 492, 552, 670, 689, 741, 767, 816, 828, 863, 877, 890, 960, 984, 1002, 1005, 1010, 1091, 1098, 1110, 1217, 1227, 1243, 1256, 1286, 1320, 1360, 1436, 1447, 1529, 1591, 1621, 1647, 1680, 3154, 3173, 3173, 3175, 3194, 3196, 3205, 3208
Zero-point energy: 383.5 kJ/mol
Entropy at 298.15 K (vibrations below 60 cm^-1 counted as 60): 416.6 J/(mol K)
Rotational constants (GHz): 2.125, 0.400, 0.351

19
Cl/C=C/C=C\c1ccncc1
Cl -2.185 -0.888 3.995
C -1.714 0.454 3.028
C -0.986 0.320 1.915
C -0.583 1.478 1.140
C 0.075 1.464 -0.034
C 0.455 0.282 -0.819
C -0.379 -0.823 -0.990
C 0.061 -1.893 -1.760
N 1.250 -1.940 -2.365
C 2.038 -0.872 -2.213
C 1.689 0.247 -1.471
H -2.061 1.406 3.402
H -0.670 -0.665 1.603
H -0.801 2.444 1.580
H 0.390 2.417 -0.444
H -1.370 -0.842 -0.560
H -0.578 -2.755 -1.902
H 2.996 -0.915 -2.714
H 2.375 1.080 -1.392

## Cl/C=C\C=C\c1ccncc1, C9H8ClN

Vibrational wavenumbers, cm⁻¹: 20, 67, 95, 136, 183, 258, 304, 382, 402, 432, 546, 596, 638, 677, 726, 754, 784, 819, 869, 872, 891, 938, 978, 1002, 1004, 1008, 1090, 1108, 1123, 1209, 1237, 1250, 1266, 1304, 1336, 1362, 1385, 1445, 1530, 1596, 1628, 1648, 1684, 3148, 3168, 3172, 3176, 3189, 3192, 3204, 3233
Zero-point energy: 383.2 kJ/mol
Entropy at 298.15 K (vibrations below 60 cm^-1 counted as 60): 418.1 J/(mol K)
Rotational constants (GHz): 2.919, 0.350, 0.313

19
Cl/C=C\C=C\c1ccncc1
Cl 1.621 4.178 0.525
C 1.418 3.614 -1.091
C 0.948 2.398 -1.396
C 0.545 1.386 -0.449
C 0.081 0.184 -0.836
C -0.348 -0.895 0.052
C -0.327 -0.808 1.448
C -0.756 -1.889 2.200
N -1.200 -3.039 1.679
C -1.221 -3.119 0.348
C -0.811 -2.092 -0.494
H 1.707 4.336 -1.836
H 0.868 2.164 -2.451
H 0.630 1.633 0.601
H 0.009 -0.028 -1.897
H 0.016 0.085 1.951
H -0.744 -1.834 3.281
H -1.582 -4.050 -0.068
H -0.853 -2.224 -1.566

## C[C@@H]1C(=O)N[C@@H]1CC(=O)O, C6H9NO3
*/

One line before this contains "2.996 -0.915". Quote it in full.

H 2.996 -0.915 -2.714

Industrialization Approaches to Explainability and the XMANAI Cases

Industrialization Approaches to Explainability

Artificial intelligence (AI) has become integral to modern manufacturing processes, enabling increased efficiency, productivity, and automation. However, most of the current AI systems make it difficult to understand their decision-making processes, leading to concerns regarding transparency and trust. Explainability in AI systems has emerged as a crucial research area, aiming to provide new insights and knowledge on how AI models arrive at their conclusions. This article explores industrialization approaches to explainability, sheds light on the importance of transparent AI systems within the manufacturing sector, and shares the XMANAI cases approach.

Beyond Results Visualization: Explainability

As AI systems become more advanced, their decision-making processes become increasingly opaque, making it difficult to comprehend the principles behind their outputs.

The European Parliament implemented the General Data Protection Regulation (GDPR) as a law in May 2018. One notable feature of the GDPR was its inclusion of provisions on automated decision-making and profiling. These provisions mark a significant development by introducing, to some extent, the right of individuals to receive “meaningful explanations of the logic involved” when automated decisions are made. Although legal scholars hold differing views on the precise extent of these provisions, there is a widespread consensus on the urgent need to implement such a principle and the substantial scientific challenge it presents.

When looking at the manufacturing sector, where AI-powered technologies are employed extensively, explainability is critical for a variety of reasons:

  • Enhancing Trust: Transparent AI systems instil trust among blue collar workers and general end users of the AI systems. Knowing how AI models arrive at their decisions fosters confidence in their reliability and ensures accountability.
  • Compliance with Regulations: Regulations surrounding AI in manufacturing are evolving rapidly, with an emphasis on ethical and responsible AI deployment as well as traceability. Explainability aids compliance by enabling white collar workers to understand and document the decision-making processes of their AI systems.
  • Diagnostic Capabilities: Explainable AI provides valuable insights into system performance, aiding in the identification and rectification of potential errors or biases. This diagnostic capability helps manufacturers improve the quality and reliability of their products and processes, and helps the end users of the AI systems to gain knowledge and experience on their fields.
Industrialization Approaches to Explainability

While the benefits of Explainable artificial intelligence for the Manufacturing sector are clear, the path to deliver them is not yet clearly defined. 

To address the challenges of explainability in the manufacturing sector, researchers have proposed various industrialization approaches that bridge the gap between academic research and practical implementation. These approaches include:

  • Rule Extraction Techniques: Rule extraction methods aim to generate human-interpretable rules from black-box AI models. By extracting rules that mimic the behavior of complex models, manufacturers gain insight into the decision-making process and can explain the reasoning behind AI predictions.
  • Model-Agnostic Techniques: Model-agnostic approaches focus on explaining AI models without relying on internal model details. Techniques such as LIME (Local Interpretable Model-Agnostic Explanations) and SHAP (Shapley Additive exPlanations) analyze the relationship between input features and model outputs, providing intuitive explanations for individual predictions.
  • Transparent Model Architectures: Researchers are exploring the development of inherently interpretable AI models. These models, such as decision trees or rule-based systems, offer transparency by design, enabling a clear understanding of their decision-making process. However, they may sacrifice some predictive performance compared to more complex models.
  • Post-hoc Explanation Methods: Post-hoc explanations involve analyzing an AI system after it has made a prediction. Techniques like attention mechanisms and saliency maps identify the most influential features or regions in the input data, helping manufacturers understand the factors driving the system’s decision.
Explainability and user scenarios. The XMANAI cases

With the technical approaches already revised, manufacturing organizations need to identify their own specific explainability needs for the artificial intelligence (AI) systems they are implementing. These explainability requirements elicitation is essential to ensure transparency, accountability, and trustworthiness and it will be the key to an adequate and effective integration in the main industrial manufacturing processes.

The explainability take-up path by the XMANAI demonstrators has been made up with a specific roadmap, aimed at gathering the explainability requirements aligned with the previously identified business requirements.

Figure 1: Explainability path in the XMANAI project

The 4 demonstrators involved in the XMANAI project and the Manufacturing Apps they are developing with the support of the Explainable Artificial Intelligence Platform XMANAI are the following ones:

  • WHIRLPOOL: AI for Product Demand Planning
  • FORD: AI for Production Optimization
  • CNH: AI for Process/Product Quality Optimization
  • UNIMETRIK: AI for Smart Semi-Autonomous Hybrid Measurement Planning.


For all these organizations, the starting point was the identification of their own explainability requirements in direct correlation with the business requirements previously gathered. Based on them, Explainable user stories were defined per each type of user (Data scientist, Data analyst, and Business user) in order to identify a scenario were the explanations were needed, and the impact that those explanations would have on the processes aided by the XAI system.

After identifying where to implement the explainability, the next step was to define in which way the users of the 4 manufacturing applications were going to receive the explanations. The explainability output and visualization process first performed classification and categorization of explainability visualizations from literature, matching them with the user stories, and then prioritized the visualization type for each organization and pilot.

This explainability path was implemented in accordance with the technical elicitation of hybrid explainable AI models and their training.

Figure 2: One of the User Stories for the XMANAI demonstrator UNIMETRIK
Challenges and Future Directions

Explainability plays a vital role in building trust, ensuring compliance, and improving the overall performance of AI systems in the manufacturing sector.

From a technical point of view, while significant progress has been made in industrializing explainability techniques for AI systems in manufacturing, several challenges remain. These challenges include balancing accuracy and interpretability, developing scalable and efficient approaches for the manufacturing sector as a whole, and addressing the balance between model complexity and transparency.

Taking into account the business users’ perspective, their insights and understanding of the operational context, business goals, and specific needs are invaluable in ensuring that the explainable AI systems align with organizational objectives. By involving business users from the early stages of implementation, organizations can gather requirements, expectations, and user feedback to develop AI systems that provide meaningful and relevant explanations.

Moreover and looking ahead, future research directions should focus on developing unified standards and guidelines for explainability in manufacturing AI systems. Collaboration between academia, industry, and regulatory bodies is crucial to establish best practices, promote transparency, and ensure the ethical deployment of AI technologies.